Monitoring Beaufort Sea Waterfowl and Marine Birds - Aerial Survey (2002)
MONITORING BEAUFORT SEA WATER-FOWL AND MARINE BIRDS: AERIAL SURVEY COMPONENT Contract Number:16950 Author:Julian B. Fischer, Tim J. Tiplady, and William W. Larned Pages:147... -
Pre-migratory Movements and Physiology of Shorebirds Staging on Beaufort Sea Littoral Zone (AK-93-48-56)
This project was initiated in 2004 to gain a better understanding of the overall ecology of postbreeding shorebirds during the staging period and to inform future assessments of... -
Alaska Outer Continental Shelf Planning Areas
This data set contains BOEM Planning Area outlines in ESRI shapefile format for the BOEM Alaska Region. The Submerged Lands Act (SLA) boundary, along with the Continental Shelf... -
Alaska Outer Continental Shelf Blocks
This data set contains OCS block outlines in ArcGIS shapefile format for the BOEM Alaska Region. OCS blocks are used to define small geographic areas within an Official... -
Alaska Lease Areas
This data set contains the outlines for active federal oil and gas leases in the Alaska OCS Region through sale 193. They represent a close approximation, but might not be the... -
Alaska Federal Oil and Gas Historical Leases
This data set contains the outlines for active federal oil and gas leases in the Alaska OCS Region through sale 193. They represent a close approximation, but might not be the... -
Social and Economic Assessment of Major Oil-Spill Litigation Settlement for the Alaska OCS Region (AK-03-12)
The potential social costs of major coastal oil spills are a public concern associated with OCS development in the U.S. Insofar as the effects of EVOS continue to frame... -
Alaska Limit of "8(g) Zone"
This data set contains the Limit of "8(g) Zone" boundary in ESRI shapefile format for the BOEM Alaska Region. The "8(g) Zone" lies between the Submerged Lands Act (SLA) boundary... -
Subsistence Mapping of Nuiqsut, Kaktovik and Barrow
The primary goal of this study was to provide current subsistence data to inform future Environmental Assessment (EA) and Environmental Impact Statement (EIS) analyses regarding... -
Subsistence Mapping at Nuiqsut, Kaktovik, Barrow, and Wainwright: Past and Present Comparison (AK-02-07)
Residents of Alaska’s North Slope continue to practice a traditional subsistence lifestyle that has been passed on through generations. Residents rely heavily on both marine and... -
U.S.-Canada Transboundary Fish and Lower Trophic Communities (AK-12-04)
This study took an interdisciplinary approach to collect ecological baseline data for fish and lower trophic organisms and to examine resources in the Beaufort Sea OCS. -
Arctic Fish Ecology Catalogue (AK-07)
The marine fishes in waters of the United States north of the Bering Strait have received new and increased scientific attention over the past decade in conjunction with... -
Alaska 2012-2017 Program Areas
A Five Year Program consists of a schedule of oil and gas lease sales indicating the size, timing, and location of proposed leasing activity the Secretary determines will best... -
Traditional Knowledge Regarding Bowhead Whales in the Chukchi Sea (AK-93-48-68)
Bowhead whales (Balaena mysticetus) are an important subsistence and cultural resource for coastal people of western and northern Alaska, as well as an important component of... -
Social Indicators in Coastal Alaska: Arctic Communities (AK-11-09)
This study carried out an OMB approved information collection that involved surveys administered to 684 heads of households in the Arctic coastal communities of Point Hope,... -
Pinniped Movements and Foraging: Bearded Seals (AK-07-08)
[simulation data, not part of this article]
~~~
Crystal structures (computed, from a machine-learned potential, ±0.7 kcal/mol per atom)

RbK2ScV2O8
Space group P-3m1 (No. 164), 14 atoms in the conventional cell
Cell: a = 5.754 Å, c = 7.490 Å
K ×2 at 0.3333 0.6667 0.6858; neighbours 10 O at 2.60–3.09 Å
Rb ×1 at 0.0000 0.0000 0.0000; neighbours 12 O at 3.03–3.33 Å
Sc ×1 at 0.0000 0.0000 0.5000; neighbours 6 O at 2.10 Å
V ×2 at 0.3333 0.6667 0.2538; neighbours 4 O at 1.65–1.74 Å
O ×2 at 0.3333 0.6667 0.0335; neighbours 1 V at 1.65 Å, 1 K at 2.60 Å, 3 Rb at 3.33 Å
O ×6 at 0.1702 0.8298 0.3348; neighbours 1 V at 1.74 Å, 1 Sc at 2.10 Å, 3 K at 2.88–3.09 Å, 1 Rb at 3.03 Å
Volume 214.8 Å³ per formula unit, formation energy -886 kcal/mol

---

RbK2TbV2O8
Space group P-3m1 (No. 164), 14 atoms in the conventional cell
Cell: a = 5.938 Å, c = 7.602 Å
K ×2 at 0.6667 0.3333 0.3156; neighbours 10 O at 2.58–3.20 Å
Rb ×1 at 0.0000 0.0000 0.0000; neighbours 12 O at 3.04–3.43 Å
Tb ×1 at 0.0000 0.0000 0.5000; neighbours 6 O at 2.26 Å
V ×2 at 0.6667 0.3333 0.7591; neighbours 4 O at 1.65–1.74 Å
O ×6 at 0.8246 0.1754 0.6782; neighbours 1 V at 1.74 Å, 1 Tb at 2.26 Å, 3 K at 2.97–3.20 Å, 1 Rb at 3.04 Å
O ×2 at 0.3333 0.6667 0.0241; neighbours 1 V at 1.65 Å, 1 K at 2.58 Å, 3 Rb at 3.43 Å
Volume 232.2 Å³ per formula unit, formation energy -881 kcal/mol
~~~
-- end --
Bearded seals (Erignathus barbatus) are one of the most important subsistence resources for the indigenous people of coastal Alaska, as well as key components of Arctic marine... -
Study of Sharing Networks to Assess the Vulnerabilities of Local Communities to Oil and Gas Development Impacts in Arctic Alaska (AK-05-04a)
This study documented and analyzed social networks of sharing and cooperation that are part of Alaska Native subsistence-cash economies, and explored the potentail vulnerability... -
Subsistence Study for North Aleutian Basin (AK-08-06)
This study serves the final report for the North Aleutian Basin Subsistence Study on the people and subsistence activities in the villages around the proposed North Aleutian... -
Seabird Distribution And Abundance In The Chukchi And North Aleutian Basin Offshore Environment (AK-10-10)
Placing seabird observers on research vessels is a cost-effective means of obtaining data on seabird distribution, species composition, and relative abundance. Results showed...